Wednesday, October 11, 2006

It's Friday Night

Pasted in at this point: a data listing
+++
## Bond dissociation enthalpy by substituent (computed, isolated molecules, 298.15 K, ±2 kJ/mol)

substituent,molecule,product,bond dissociation enthalpy (kJ/mol)
vinyl,C=CCC(=O)OCB(O)O,[CH2]C=C + O=[C]OCB(O)O,332.9
4-aminophenyl,Nc1ccc(CC(=O)OCB(O)O)cc1,[CH2]c1ccc(N)cc1 + O=[C]OCB(O)O,343.7
carbamoyl,NC(=O)CC(=O)OCB(O)O,[CH2]C(N)=O + O=[C]OCB(O)O,392.0
tert-butyl,CC(C)(C)CC(=O)OCB(O)O,[CH2]C(C)(C)C + O=[C]OCB(O)O,393.3
H,CC(=O)OCB(O)O,[CH3] + O=[C]OCB(O)O,398.4
trimethylsilyl,C[Si](C)(C)CC(=O)OCB(O)O,[CH2][Si](C)(C)C + O=[C]OCB(O)O,402.3
methoxymethyl,COCCC(=O)OCB(O)O,[CH2]COC + O=[C]OCB(O)O,410.9

substituent,molecule,product,bond dissociation enthalpy (kJ/mol)
tert-butyl,CC(=O)COc1cccc(C(C)(C)C)c1,CC(=O)COc1c[c]cc(C(C)(C)C)c1 + [H],470.3
benzyl,CC(=O)COc1cccc(Cc2ccccc2)c1,CC(=O)COc1c[c]cc(Cc2ccccc2)c1 + [H],470.8
aminomethyl,CC(=O)COc1cccc(CN)c1,CC(=O)COc1c[c]cc(CN)c1 + [H],471.1
phenyl,CC(=O)COc1cccc(-c2ccccc2)c1,CC(=O)COc1c[c]cc(-c2ccccc2)c1 + [H],471.6
acetyl,CC(=O)COc1cccc(C(C)=O)c1,CC(=O)COc1c[c]cc(C(C)=O)c1 + [H],471.8
vinyl,C=Cc1cccc(OCC(C)=O)c1,C=Cc1c[c]cc(OCC(C)=O)c1 + [H],472.0
bromo,CC(=O)COc1cccc(Br)c1,CC(=O)COc1c[c]cc(Br)c1 + [H],472.1
chloro,CC(=O)COc1cccc(Cl)c1,CC(=O)COc1c[c]cc(Cl)c1 + [H],472.6
ethynyl,C#Cc1cccc(OCC(C)=O)c1,C#Cc1c[c]cc(OCC(C)=O)c1 + [H],472.8
acetoxy,CC(=O)COc1cccc(OC(C)=O)c1,CC(=O)COc1c[c]cc(OC(C)=O)c1 + [H],473.1
methylsulfonyl,CC(=O)COc1cccc(S(C)(=O)=O)c1,CC(=O)COc1c[c]cc(S(C)(=O)=O)c1 + [H],473.4
cyano,CC(=O)COc1cccc(C#N)c1,CC(=O)COc1c[c]cc(C#N)c1 + [H],474.6

substituent,molecule,product,bond dissociation enthalpy (kJ/mol)
phenyl,NCc1ccc(-c2ccccc2)nn1,NCc1c[c]c(-c2ccccc2)nn1 + [H],458.5
methyl,Cc1ccc(CN)nn1,Cc1[c]cc(CN)nn1 + [H],462.1
amino,NCc1ccc(N)nn1,NCc1c[c]c(N)nn1 + [H],462.3
methylthio,CSc1ccc(CN)nn1,CSc1[c]cc(CN)nn1 + [H],466.0
acetoxy,CC(=O)Oc1ccc(CN)nn1,CC(=O)Oc1[c]cc(CN)nn1 + [H],470.3
cyano,N#Cc1ccc(CN)nn1,N#Cc1[c]cc(CN)nn1 + [H],470.5
chloro,NCc1ccc(Cl)nn1,NCc1c[c]c(Cl)nn1 + [H],470.9
acetamido,CC(=O)Nc1ccc(CN)nn1,CC(=O)Nc1[c]cc(CN)nn1 + [H],471.4
methoxycarbonyl,COC(=O)c1ccc(CN)nn1,COC(=O)c1[c]cc(CN)nn1 + [H],473.5
formyl,NCc1ccc(C=O)nn1,NCc1c[c]c(C=O)nn1 + [H],474.2
methylsulfonyl,CS(=O)(=O)c1ccc(CN)nn1,CS(=O)(=O)c1[c]cc(CN)nn1 + [H],476.8
carbamoyl,NCc1ccc(C(N)=O)nn1,NCc1c[c]c(C(N)=O)nn1 + [H],477.5
+++

This was supposed to go up last night...we'll give it a try now.

Well no, it's only tuesday. But I'm sitting here watching the 2nd episode of "Friday Night Lights." I had no interest in it until a week or so ago and was hearing so many good things about it. I watched the first episode and color me impressed. I haven't read the book, but I saw the movie and thought it was so-so, nothing special. I wasn't giving it much of a shot so I tuned in and I think I'm hooked. It's one of those "inspired by" things where it is based on the book but the book is non-fiction so in all actuality the only things similar is the fact that it's about a town in Texas who live and die by how their high school football team does and the harmony/disharmony (racial or otherwise) that exists within the team and the town. Anyway, how many football shows have their been? Uh....Coach? Well that was a 1/2 hour comedy and didn't really focus on football itself. So its a TV show about football...big deal. But it's filmed like a documentary so it goes against the grain of the traditional drama. The big reason I like it is that in my new career as a coach I have a lot more perspective on the individual personalities on an athletic team. Being an athlete is one thing...but when you're a coach you have all the personalities to monitor and keep tabs on. The show also has a lot of subtle take-home mesages that, as a coach, I just eat up. If you haven't watched this show, give it a try, especially if you've ever been part of a team. It's pretty good stuff.

Other happenings...well I'm living in a state that has the oldest (I'm about 98% sure) senator in the nation and he's running for reelection this year. He was born in 1917, his name is all over EVERYTHING in this state...this means he'll be 95 by the time his term is up, providing he's still alive. Anyway, in the midst that is the mid-term elections we're all subject to those political ads. One has this senator talking about how he's proposed/pushing a bill to allow for silent prayer in school. HELLO?! McFly?! Seriously, do we need a bill for SILENT prayer? I'm pretty sure that this happens regardless if there is a law about it or not. I know for a fact that I've done this more then a fair share of time whenever I've had a test/exam/paper -- just asking for a little guidance and success. But really, a bill? C'mon, anyone else out there that finds this completely ridiculous?

OK, it's Wednesday now. Overheard while walking home this evening:
Female co-ed "The best day ever was when I found out I could use my Old Navy card at Gap and Banana Republic!"

Continuing the theme of TV shows from above, I'm currently watching 30 Rock. You know NBC has two shows on the new schedule that are behind-the-scene views on a fictional late-night TV show...both based on SNL. One is a drama (Studio 60...) while 30 Rock is a comedy. I'm really digging 30 Rock right now. Tiny Fey is great...seeing Alec Baldwin as a smarmy (is that even the right word?) network exec is great...and Tracy Morgan was always underrated on SNL. He's playing the "wacky/outrageous/crazy movie star" and he may actually break-out on this role. Overall (for the time being) it seems that NBC has some quality shows on its network and may be coming back from the low point they were at a year or two ago.


Dwayne Rudd said...

OMGWTFBBQ! You can use your Old Navy Card at Bananna Republic and Gap?! This just became the best day of my life!

Dwayne Rudd said...

What follows is a data listing that someone left in the page.
+++
Conformers, calculated (gas phase, atoms numbered as in the SMILES, hydrogens last, ±0.1 kcal/mol)

C[C@H](c1ccncc1)[C@H]1CCO[C@@]2(OC(F)(F)F)CC[C@H]2C1:

conformer: shape, ΔE (kcal/mol)
1: C1-C2-C3-C4 115°; C1-C2-C9-C10 178°; O12-C13-O14-C15 48°; C13-O14-C15-F16 41°, 0.00
2: C1-C2-C3-C4 -63°; C1-C2-C9-C10 177°; O12-C13-O14-C15 54°; C13-O14-C15-F16 162°, 2.05
3: C1-C2-C3-C4 -64°; C1-C2-C9-C10 176°; O12-C13-O14-C15 -161°; C13-O14-C15-F16 -163°, 3.70
4: C1-C2-C3-C4 -33°; C1-C2-C9-C10 73°; O12-C13-O14-C15 52°; C13-O14-C15-F16 -81°, 3.98

C[C@H](c1ccncc1)[C@H]1CCO[C@@]2(OC(F)(F)F)CC[C@@H]2C1:

1: C1-C2-C3-C4 -66°; C1-C2-C9-C10 -179°; O12-C13-O14-C15 80°; C13-O14-C15-F16 88°, 0.00
2: C1-C2-C3-C4 -23°; C1-C2-C9-C10 -58°; O12-C13-O14-C15 81°; C13-O14-C15-F16 86°, 0.88
3: C1-C2-C3-C4 -47°; C1-C2-C9-C10 67°; O12-C13-O14-C15 81°; C13-O14-C15-F16 -35°, 1.22
4: C1-C2-C3-C4 161°; C1-C2-C9-C10 -58°; O12-C13-O14-C15 56°; C13-O14-C15-F16 -85°, 1.48

C[C@H](c1ccncc1)[C@@H]1CCc2ncccc21:

1: C1-C2-C3-C4 -52°; C1-C2-C9-C10 -179°, 0.00
2: C1-C2-C3-C4 -55°; C1-C2-C9-C10 -67°, 0.22
3: C1-C2-C3-C4 -71°; C1-C2-C9-C10 -55°, 0.39
4: C1-C2-C3-C4 -39°; C1-C2-C9-C10 62°, 1.34
5: C1-C2-C3-C4 -61°; C1-C2-C9-C10 -174°, 2.83

C[C@H](c1ccncc1)c1ccccc1C[C@H]1CC[C@@H](C)[C@H](Br)C1:

1: C1-C2-C3-C4 99°; C1-C2-C9-C10 18°; C13-C14-C15-C16 57°; C14-C15-C16-C17 58°; C15 on C16 equatorial; C20 on C19 axial; Br22 on C21 axial, 0.00
2: C1-C2-C3-C4 -5°; C1-C2-C9-C10 -112°; C13-C14-C15-C16 -54°; C14-C15-C16-C17 179°; C15 on C16 equatorial; C20 on C19 axial; Br22 on C21 axial, 0.54
3: C1-C2-C3-C4 -90°; C1-C2-C9-C10 20°; C13-C14-C15-C16 -84°; C14-C15-C16-C17 -66°; C15 on C16 equatorial; C20 on C19 axial; Br22 on C21 axial, 2.15

C[C@H](c1ccncc1)c1ccccc1C[C@@H]1CC[C@H](C)[C@H](Br)C1:

1: C1-C2-C3-C4 96°; C1-C2-C9-C10 17°; C13-C14-C15-C16 88°; C14-C15-C16-C17 -71°; C15 on C16 axial; C20 on C19 equatorial; Br22 on C21 axial, 0.00
2: C1-C2-C3-C4 -85°; C1-C2-C9-C10 22°; C13-C14-C15-C16 8°; C14-C15-C16-C17 -169°; C15 on C16 axial; C20 on C19 equatorial; Br22 on C21 axial, 1.09
3: C1-C2-C3-C4 -106°; C1-C2-C9-C10 38°; C13-C14-C15-C16 107°; C14-C15-C16-C17 -60°, 2.43
4: C1-C2-C3-C4 -90°; C1-C2-C9-C10 20°; C13-C14-C15-C16 -96°; C14-C15-C16-C17 -174°, 3.56

C[C@H](c1ccncc1)c1ccnc(N[C@H](N(C)C)n2cnnn2)c1:

1: C1-C2-C3-C4 -41°; C1-C2-C9-C10 -124°; N12-C13-N14-C15 161°; C13-N14-C15-N16 -161°; N14-C15-N16-C17 -66°, 0.00
2: C1-C2-C3-C4 96°; C1-C2-C9-C10 12°; N12-C13-N14-C15 -17°; C13-N14-C15-N16 -156°; N14-C15-N16-C17 -72°, 1.85
3: C1-C2-C3-C4 -74°; C1-C2-C9-C10 15°; N12-C13-N14-C15 -15°; C13-N14-C15-N16 -157°; N14-C15-N16-C17 -71°, 1.88
4: C1-C2-C3-C4 -77°; C1-C2-C9-C10 -172°; N12-C13-N14-C15 19°; C13-N14-C15-N16 -173°; N14-C15-N16-C17 -171°, 2.12
5: C1-C2-C3-C4 -22°; C1-C2-C9-C10 -77°; N12-C13-N14-C15 -159°; C13-N14-C15-N16 -85°; N14-C15-N16-C17 -61°, 2.74
+++
(end of the data)

So, you gonna fill us in on how the first swim meet went?

Anonymous said...

Well, to be fair, when I found out I could use my ON card at Gap and Bananna Republic, it was one of the best days of my life too! Until I found out Bananna doesn't charge less than $165 for a pair of shoes.

Studio 60 has lost me already. The blonde girl is annoying and the dialogue nowhere matches the sharpness or sohpistication of The West Wing or sports night. Aaron sorkin should go back to doing drugs.

Might I suggest what I think is one of best shows on TV right now? Boston Legal. The quirky characters, dialogue and situations along with first-rate actors and dialogue make me wish it was Tuesday every day. Give it a try.

Also, same question Dwayne asked in his second post.